An Interview with a Therapy Dog Handler
We asked the questions our readers have been emailing. Myles of Smiles is a non-for-profit organization whose mission is to promote the use of therapy dogs within the mental/behavioral health community.
N: When you and Myles are working with kids, does he seem to bond with any certain types of children, for instance children with a mental health issue or children with behavioral disorders etc.?
K: Great questions. I think all the kids need him just because he is such a positive presence. I always feel like I am delivering flowers. Everyone is happy when the flower delivery person shows up. Myles and I are greeted with smiles, cheers, “thank God you are here”, and lots of hugs. The other day someone said it was our ministry. I was surprised by this but I guess it is although no one has put me and the word ministry in the same sentence before.
Yes. These are the kids and adults he bonds with the most. He is very in tune with whatever is going on with their moods. He was well trained with moodiness (he is my dog after all :)) Seriously though, he gravitates towards all kids but if one of them is upset in some way he spends more time with them. He is great with kids that are really shy about reading too.
N: Do the children themselves seem to respond differently toward Myles depending on their health issues? Are there children with specific mental health disorders or behavioral disorders who seem to “need” the therapy with Myles more so than other children? If so, how do they show this to you? Does Myles pick up on this need?
K: Myles changes his behavior depending on who he is working with so if this is a child with a speech impediment that is working on reading out loud, Myles will do things like roll on his back and paw at the book they are trying to read. I used to scold him for this behavior but I started to realize this is a tactic he seems to use based on the child’s nervousness. He does not behave this way, for example, if a child has no problem reading aloud. But, a child really struggling while they are reading and their level of anxiety is increasing he “teases” and distracts them. This lessens their anxiety level and increases their confidence in reading out loud.
In these situations I back out of the child’s field of vision so they can only see Myles. They are simply reading to a dog. I have also gone toe to toe with some parents that want to jump in because of their own internal issues with their child’s struggles. The more the parent backs off and lets this moment be about their child, the book, and Myles the better experience it will be for everyone. What the child accomplished was the proof that the stuttering can lessen or stop, they can read aloud, they can focus. So therein lies the memory for the next time they have to read/speak out loud.
N: Do you think Myles is benefiting from these visits as well?
K: He was put on this earth to be a therapy dog. He is all about love. There have been times when he spends an inordinate amount of time with a particular person and will do things out of the ordinary like bark right in someone’s face. Myles is not a barker. This happens when someone is struggling with their own racing thoughts or in a fog of medication. He is trying to get their attention. If he can get them to focus on him there is an extra zip in his step.
N: I know you have said he seems really tired and worn out after a visit to a school or therapy session, do you think there is any specific visits that seem to wear him out or tire him out more so than others?
K: We have had some pretty hairy situations with children and adults that were extremely upset. I have had to jump in, literally, to protect my dog and myself. Myles doesn’t seem to take it personally and I sure don’t. It’s out in the “normal” world where things are taken personally but certainly not in a therapy dog session.
Unrelated to the text above, calculated results:
<<<
## Crystal structures (calculated, ±0.05 eV/atom)

### LaHfPS2O12
Space group Cc (No. 9), 204 atoms in the conventional cell
Cell: a = 15.858 Å, b = 9.163 Å, c = 22.975 Å, β = 90.11 °
La ×4; neighbours 6 O at 2.27–2.42 Å
La ×4; neighbours 6 O at 2.23–2.46 Å
La ×4; neighbours 6 O at 2.25–2.45 Å
Hf ×4; neighbours 6 O at 2.01–2.12 Å
Hf ×4; neighbours 6 O at 2.01–2.11 Å
Hf ×4; neighbours 6 O at 1.97–2.17 Å
P ×4; neighbours 4 O at 1.50–1.56 Å
P ×4; neighbours 4 O at 1.51–1.55 Å
P ×4; neighbours 4 O at 1.50–1.56 Å
S ×4; neighbours 4 O at 1.45–1.49 Å
S ×4; neighbours 4 O at 1.44–1.49 Å
S ×4; neighbours 4 O at 1.44–1.49 Å
S ×4; neighbours 4 O at 1.44–1.48 Å
S ×4; neighbours 4 O at 1.45–1.48 Å
S ×4; neighbours 4 O at 1.44–1.49 Å
O ×4; neighbours 1 S at 1.45 Å, 1 La at 2.42 Å
O ×4; neighbours 1 P at 1.50 Å, 1 La at 2.27 Å
O ×4; neighbours 1 S at 1.44 Å, 1 La at 2.42 Å
O ×4; neighbours 1 S at 1.49 Å, 1 Hf at 2.12 Å
O ×4; neighbours 1 S at 1.49 Å, 1 Hf at 2.10 Å
O ×4; neighbours 1 P at 1.55 Å, 1 Hf at 2.01 Å
O ×4; neighbours 1 P at 1.51 Å, 1 La at 2.23 Å
O ×4; neighbours 1 S at 1.44 Å, 1 La at 2.46 Å
O ×4; neighbours 1 S at 1.44 Å, 1 La at 2.43 Å
O ×4; neighbours 1 P at 1.55 Å, 1 Hf at 2.02 Å
O ×4; neighbours 1 S at 1.48 Å, 1 Hf at 2.11 Å
O ×4; neighbours 1 S at 1.49 Å, 1 Hf at 2.10 Å
O ×4; neighbours 1 S at 1.45 Å, 1 La at 2.41 Å
O ×4; neighbours 1 P at 1.50 Å, 1 La at 2.25 Å
O ×4; neighbours 1 S at 1.44 Å, 1 La at 2.45 Å
O ×4; neighbours 1 S at 1.48 Å, 1 Hf at 2.17 Å
O ×4; neighbours 1 S at 1.49 Å, 1 Hf at 2.11 Å
O ×4; neighbours 1 P at 1.56 Å, 1 Hf at 1.97 Å
O ×4; neighbours 1 S at 1.45 Å, 1 La at 2.40 Å
O ×4; neighbours 1 S at 1.45 Å, 1 La at 2.42 Å
O ×4; neighbours 1 P at 1.51 Å, 1 La at 2.30 Å
O ×4; neighbours 1 P at 1.54 Å, 1 Hf at 2.01 Å
O ×4; neighbours 1 S at 1.49 Å, 1 Hf at 2.08 Å
O ×4; neighbours 1 S at 1.48 Å, 1 Hf at 2.09 Å
O ×4; neighbours 1 S at 1.45 Å, 1 La at 2.43 Å
O ×4; neighbours 1 S at 1.45 Å, 1 La at 2.44 Å
O ×4; neighbours 1 P at 1.51 Å, 1 La at 2.28 Å
O ×4; neighbours 1 S at 1.48 Å, 1 Hf at 2.09 Å
O ×4; neighbours 1 P at 1.54 Å, 1 Hf at 2.01 Å
O ×4; neighbours 1 S at 1.49 Å, 1 Hf at 2.09 Å
O ×4; neighbours 1 P at 1.51 Å, 1 La at 2.26 Å
O ×4; neighbours 1 S at 1.45 Å, 1 La at 2.42 Å
O ×4; neighbours 1 S at 1.45 Å, 1 La at 2.45 Å
O ×4; neighbours 1 S at 1.48 Å, 1 Hf at 2.14 Å
O ×4; neighbours 1 P at 1.56 Å, 1 Hf at 1.97 Å
O ×4; neighbours 1 S at 1.48 Å, 1 Hf at 2.09 Å
Volume 278.2 Å³ per formula unit, formation energy -2.566 eV/atom

### La3HfSb5
Space group P6_3/mcm (No. 193), 18 atoms in the conventional cell
Cell: a = 9.561 Å, c = 6.294 Å
La ×6; neighbours 9 Sb at 3.23–3.43 Å, 10 La at 3.86–5.16 Å, 2 Hf at 3.98 Å
Hf ×2; neighbours 6 Sb at 2.93 Å, 2 Hf at 3.15 Å, 6 La at 3.98 Å
Sb ×4; neighbours 2 Sb at 3.15 Å, 6 La at 3.37 Å
Sb ×6; neighbours 2 Hf at 2.93 Å, 5 La at 3.23–3.43 Å
Volume 249.1 Å³ per formula unit, formation energy -1.195 eV/atom

### Li8Hf3
Space group Im-3m (No. 229), 44 atoms in the conventional cell
Cell: a = 9.409 Å
Li ×8; neighbours 6 Li at 2.71 Å, 6 Hf at 3.33 Å
Li ×24; neighbours 8 Li at 2.71–2.80 Å, 4 Hf at 3.25–3.50 Å
Hf ×12; neighbours 5 Hf at 3.02–4.27 Å, 12 Li at 3.25–3.50 Å
Volume 208.2 Å³ per formula unit, formation energy 0.289 eV/atom

### LiMg6Hf
Space group P-6m2 (No. 187), 8 atoms in the conventional cell
Cell: a = 6.348 Å, c = 5.025 Å
Li ×1; neighbours 12 Mg at 3.11–3.17 Å
Hf ×1; neighbours 12 Mg at 3.09–3.17 Å
Mg ×3; neighbours 2 Hf at 3.09 Å, 8 Mg at 3.11–3.24 Å, 2 Li at 3.17 Å
>>>
The text goes on here.
I would say visits where he is doing a lot of running and jumping tire him out physically. This is interesting though, he can run after a ball all day long when he is with his brothers and sisters at home. I really mean it too. I have put a pedometer on him and he can clear miles and miles a day without much of a break. In a therapy setting though I keep the visits to a maximum of 45 minutes. He is worn out with less physical exercise and it has to be the emotional part that makes him tired. Every person he is visiting needs him in some way or another emotionally. Whether people believe this or not, that neediness can be draining for him and for me. There are visits where we both are ready to go and that elevator just isn’t opening fast enough to get back to the car. But, most of the time, he is energized.
He does have “the life”. How many dogs get full body massages by hundreds of people, tons of treats, tons of praise, hugs, their hair brushed, a ball thrown, two homes where he is adored, and life as an only dog plus life with their litter mates running around and just doing “dog” stuff?
Interview by Nicole Blazer with Kristin Walker, Founder of Myles of Smiles, Inc. and CEO of Mental Health News Radio Network and everythingEHR , a behavioral health provider advocacy firm.
Animal Assisted Therapy, behavioral health, counseling, healing, Kristin Sunanta Walker, mental health, myles of smiles, pet therapy, recovery, service dog, trauma